Thursday, October 30, 2008

Our Trips to Washington

Here are some pictures from Gracie's and my first trip to Washington! We have so much fun hanging out with the cousins- I can't imagine just how much more fun it will become as they get older! Also, check out that picture of Gracie and "Big Ben." Can you believe he was born just two and a half weeks before her? . . . Although, Gracie's cheeks are starting to look more and more like his!

At the end of September, Carol and my Aunt Linda threw a baby shower for Gracie. It was so great to see all of our family and friends! It was amazing how adorable all of the other babies and children were that attended. It was especially great to spend time with my nephew, Matthew, and my niece, Emily!

The weeks are starting to fly by!

I have yet to post many pictures of Gracie with her aunties, which is crazy because they are such a big part of her life! Here she is at school visiting auntie Melissa during lunch!

My parents came to visit, and Gracie was on her best behavior! We can't wait for them to come down for three weeks in December when I go back to work!We are sorry to say that Gracie is mesmorized by the TV. We are going to have to do something about that. In the meantime, we can't help but laugh at how much she looks like grandpa when she is zoning out on the football game. :) Here I am with TWO babies. Gracie is in the Bjorn, and Zac is in my arms. Who would have thought I was scared to hold a baby just three months ago!

Tuesday, October 21, 2008

Gracie looks like grandpa!

Gracie looks like Grandpa Garry!

Sunday, October 19, 2008

"Those parents"

Gracie's first run-in with "the law!" Here we are at Auntie Michelle's graduation from the police academy! We are so proud of her!

Maya did such a great job holding Gracie!
I absolutely LOVE this picture of Greg's dad caressing Gracie's forehead.
Dad gets Gracie for most of the day on Sundays . . . she loves watching TV on dad's knees, and here she is actually sleeping somewhere other than in the Bjorn! Good job, dad!

In looking back on these blogs I realize that we are "those" parents. Greg and I were noticing how already in the last 11 weeks, we have acquired more pictures of Gracie than we have of the two of us over the past four years. Thus, I am going to attempt to take more pictures of our WHOLE family- friends included. In the meantime . . .


Greg holding Maya, Molly holding Zac, and Ty holding Gracie

The other week Greg and I had our birthing class reunion at our house. As to be expected only two families showed up as the others were busy with the trials of life with brand new babies. It was fantastic though to spend time with the Lomas and Matthews families. I have spent a lot of time with Paige and Zac over the past few months, which has been such a blessing. I can't tell you how wonderful it is to have a friend with whom I can share all the joys of mommy-hood. However, it was so validating to talk with Molly and Ty at the baby reunion. Maya was also born with acid reflux and is pretty colicky too. Talking with Molly and Ty confirmed that every baby doesn't share the same constant contentment that baby Zac seems to have been instilled with, and that is perfectly OK!
Shortly after the reunion Greg and I learned that one of the couples we got to know during the birthing class had been dealing with much more than a little reflux and crying. Their baby, Ava, was born with Downs Syndrome and a hole in her heart. We are absolutely heartbroken for what their family must be going through. It certainly gave us some perspective and made us feel ridiculous for ever complaining that we had a "hard" baby. Our hearts go out to them, and yet we can't stop thinking about how they will be such great parents for baby Ava.

Greg and I are starting to settle in more to our "routine" (if you can call it that). Our favorite time of day is early morning when Gracie wakes up. She is all smiles and coos- especially with Greg. She is starting to become more content during the day and hopefully is realizing that there really isn't that much to cry (scream) about. :) She still insists on being carried around in the Bjorn for the majority of the day and loves going for long walks with her friends Paige and Zac.

Zac and Gracie in their parkas from Bolivia! (Thank you auntie Miranda!)

Gracie is starting to enjoy her toys!
Paige calls this Gracie's "snobby look."

Tuesday, October 14, 2008

Gracie's Getting Big!

Gracie loves bath time . . . She just doesn't like getting OUT of the bath. She's a screamer! :)


Our little chunk is not so preemie anymore!
Here she is with her buddy Maya at the pumpkin patch. Maya is practicing her big sister role before her brother gets here in a few months!

What is that? Is Gracie actually SLEEPING??

== Task ==
Copy the lines further down from the one with "O=CCCCC1CC1" on.

== Data ==
<<<
Calculated tautomeric equilibria (isolated molecules, 298.15 K, machine-learned potential, ±2 kJ/mol)

{"tautomer_a": "O=C(CCF)OC(=O)CCc1ccccc1", "tautomer_b": "O=C(CCF)OC(O)=CCc1ccccc1", "delta_h_a_to_b_kj_per_mol": 66.7, "delta_g_a_to_b_kj_per_mol": 68.7}
{"tautomer_a": "O=C(CCF)OC(=O)CCc1ccccc1", "tautomer_b": "O=C(CCc1ccccc1)OC(O)=CCF", "delta_h_a_to_b_kj_per_mol": 69.4, "delta_g_a_to_b_kj_per_mol": 70.8}
{"tautomer_a": "O=C(CCF)OC(=O)CCc1ccccc1", "tautomer_b": "OC(=CCF)OC(O)=CCc1ccccc1", "delta_h_a_to_b_kj_per_mol": 170.7, "delta_g_a_to_b_kj_per_mol": 169.9}
{"tautomer_a": "Oc1ncc(Cl)cn1", "tautomer_b": "O=c1ncc(Cl)c[nH]1", "delta_h_a_to_b_kj_per_mol": 18.3, "delta_g_a_to_b_kj_per_mol": 16.9}
{"tautomer_a": "NC(=O)c1cccc(NCBr)c1", "tautomer_b": "N=C(O)c1cccc(NCBr)c1", "delta_h_a_to_b_kj_per_mol": 49.0, "delta_g_a_to_b_kj_per_mol": 49.9}
{"tautomer_a": "CC(=O)c1cc(F)on1", "tautomer_b": "C=C(O)c1cc(F)on1", "delta_h_a_to_b_kj_per_mol": 39.3, "delta_g_a_to_b_kj_per_mol": 43.1}
{"tautomer_a": "CC(=O)OCC(C)COC(C)=O", "tautomer_b": "C=C(O)OCC(C)COC(=C)O", "delta_h_a_to_b_kj_per_mol": 221.6, "delta_g_a_to_b_kj_per_mol": 220.8}
{"tautomer_a": "CC(=O)OCC(C)COC(C)=O", "tautomer_b": "C=C(O)OCC(C)COC(C)=O", "delta_h_a_to_b_kj_per_mol": 116.0, "delta_g_a_to_b_kj_per_mol": 116.3}
{"tautomer_a": "NCn1nnnc1NN", "tautomer_b": "NCn1nn[nH]c1=NN", "delta_h_a_to_b_kj_per_mol": 30.3, "delta_g_a_to_b_kj_per_mol": 27.8}
{"tautomer_a": "NCn1nnnc1NN", "tautomer_b": "NCn1[nH]nnc1=NN", "delta_h_a_to_b_kj_per_mol": 106.8, "delta_g_a_to_b_kj_per_mol": 107.7}
{"tautomer_a": "NCn1nnnc1NN", "tautomer_b": "N=NC1=NNNN1CN", "delta_h_a_to_b_kj_per_mol": 207.7, "delta_g_a_to_b_kj_per_mol": 207.8}
{"tautomer_a": "O=CCCCC1CC1", "tautomer_b": "OC=CCCC1CC1", "delta_h_a_to_b_kj_per_mol": 31.3, "delta_g_a_to_b_kj_per_mol": 34.5}
{"tautomer_a": "CC(C)c1cccc(OCC(=O)O)c1", "tautomer_b": "CC(C)c1cccc(OC=C(O)O)c1", "delta_h_a_to_b_kj_per_mol": 94.6, "delta_g_a_to_b_kj_per_mol": 92.8}
>>>

== Answer ==
{"tautomer_a": "O=CCCCC1CC1", "tautomer_b": "OC=CCCC1CC1", "delta_h_a_to_b_kj_per_mol": 31.3, "delta_g_a_to_b_kj_per_mol": 34.5}
{"tautomer_a": "CC(C)c1cccc(OCC(=O)O)c1", "tautomer_b": "CC(C)c1cccc(OC=C(O)O)c1", "delta_h_a_to_b_kj_per_mol": 94.6, "delta_g_a_to_b_kj_per_mol": 92.8}